**Task**
Write out the material further on again, unchanged.

**Data**
/*
Crystal structures (computed, ±5 kJ/mol per atom)

### BaMg6Cu
Space group Amm2 (No. 38), 16 atoms in the conventional cell
Cell: a = 4.945 Å, b = 6.018 Å, c = 14.228 Å
Ba ×2 at 0.0000 0.5000 0.2078
Mg ×4 at 0.0000 0.2423 0.4413
Mg ×4 at 0.5000 0.7597 0.0745
Mg ×2 at 0.5000 0.0000 0.2930
Mg ×2 at 0.5000 0.5000 0.3772
Cu ×2 at 0.0000 0.0000 0.0913
Volume 211.7 Å³ per formula unit, formation energy 60 kJ/mol

### C3H8N2O
Space group P2_1/c (No. 14), 56 atoms in the conventional cell
Cell: a = 8.353 Å, b = 5.923 Å, c = 10.303 Å, β = 122.48 °
H ×4 at 0.2901 0.2693 0.5503
H ×4 at 0.3368 0.9505 0.8782
H ×4 at 0.9772 0.0468 0.8789
H ×4 at 0.2948 0.0180 0.4587
H ×4 at 0.4503 0.3279 0.3443
H ×4 at 0.7971 0.8121 0.2319
H ×4 at 0.5016 0.3930 0.1332
H ×4 at 0.8750 0.2545 0.2311
C ×4 at 0.3468 0.4020 0.0690
C ×4 at 0.6805 0.9255 0.2062
C ×4 at 0.8246 0.2837 0.9080
N ×4 at 0.2872 0.9680 0.6550
N ×4 at 0.8901 0.1821 0.8281
O ×4 at 0.1386 0.7965 0.9662
Volume 107.5 Å³ per formula unit, formation energy -438 kJ/mol

* * *

NdIrSb
Space group Pnma (No. 62), 12 atoms in the conventional cell
Cell: a = 7.291 Å, b = 4.559 Å, c = 7.833 Å
Nd ×4 at 0.5132 0.2500 0.3054; neighbours 6 Ir at 3.02–3.47 Å, 6 Sb at 3.17–3.31 Å, 6 Nd at 3.75–4.56 Å
Sb ×4 at 0.6784 0.2500 0.9130; neighbours 4 Ir at 2.67–2.79 Å, 6 Nd at 3.17–3.31 Å
Ir ×4 at 0.7955 0.2500 0.5883; neighbours 4 Sb at 2.67–2.79 Å, 6 Nd at 3.02–3.47 Å
Volume 65.1 Å³ per formula unit, formation energy -291 kJ/mol

MgSn
Space group Cmmm (No. 65), 4 atoms in the conventional cell
Cell: a = 4.648 Å, b = 4.688 Å, c = 4.240 Å
Mg ×2 at 0.0000 0.0000 0.0000; neighbours 8 Sn at 3.15–3.16 Å, 4 Mg at 3.30 Å
Sn ×2 at 0.0000 0.5000 0.5000; neighbours 8 Mg at 3.15–3.16 Å, 4 Sn at 3.30 Å
Volume 46.2 Å³ per formula unit, formation energy -27 kJ/mol

Na3H5C4O8
Space group P1 (No. 1), 20 atoms in the conventional cell
Cell: a = 3.432 Å, b = 8.323 Å, c = 8.376 Å, α = 66.40 °, β = 80.18 °, γ = 85.72 °
Na ×1 at 0.2758 0.8324 0.4622; neighbours 6 O at 2.32–2.47 Å
Na ×1 at 0.9979 0.9944 0.0056; neighbours 6 O at 2.34–2.50 Å
Na ×1 at 0.7287 0.1709 0.5237; neighbours 6 O at 2.34–2.48 Å
H ×1 at 0.9045 0.3771 0.8447; neighbours 1 C at 1.09 Å
H ×1 at 0.5224 0.3560 0.1442; neighbours 1 C at 1.11 Å
H ×1 at 0.0956 0.6171 0.1595; neighbours 1 C at 1.10 Å
H ×1 at 0.4703 0.6527 0.8528; neighbours 1 C at 1.11 Å
H ×1 at 0.4787 0.4974 0.5236; neighbours 1 O at 1.06 Å
C ×1 at 0.8973 0.6208 0.2754; neighbours 1 H at 1.10 Å, 2 O at 1.25–1.27 Å
C ×1 at 0.5782 0.7881 0.8081; neighbours 1 H at 1.11 Å, 2 O at 1.25 Å
C ×1 at 0.1043 0.3687 0.7321; neighbours 1 H at 1.09 Å, 2 O at 1.23–1.30 Å
C ×1 at 0.4219 0.2206 0.1820; neighbours 1 H at 1.11 Å, 2 O at 1.25 Å
O ×1 at 0.1358 0.2335 0.7053; neighbours 1 C at 1.23 Å, 3 Na at 2.45–2.50 Å
O ×1 at 0.8626 0.7618 0.2966; neighbours 1 C at 1.25 Å, 3 Na at 2.39–2.42 Å
O ×1 at 0.7031 0.8641 0.6460; neighbours 1 C at 1.26 Å, 3 Na at 2.34–2.40 Å
O ×1 at 0.4404 0.1662 0.0616; neighbours 1 C at 1.25 Å, 2 Na at 2.38–2.40 Å
O ×1 at 0.3019 0.1365 0.3432; neighbours 1 C at 1.26 Å, 3 Na at 2.32–2.38 Å
O ×1 at 0.7209 0.4797 0.3776; neighbours 1 C at 1.27 Å, 1 Na at 2.36 Å
O ×1 at 0.5622 0.8500 0.9224; neighbours 1 C at 1.25 Å, 2 Na at 2.34–2.35 Å
O ×1 at 0.2975 0.5119 0.6334; neighbours 1 H at 1.06 Å, 1 C at 1.30 Å, 1 Na at 2.47 Å
Volume 216.0 Å³ per formula unit, formation energy -2534 kJ/mol

CdRh2O4
Space group Fd-3m (No. 227), 56 atoms in the conventional cell, origin choice 2
Cell: a = 8.733 Å
*/

**Answer**
Crystal structures (computed, ±5 kJ/mol per atom)

### BaMg6Cu
Space group Amm2 (No. 38), 16 atoms in the conventional cell
Cell: a = 4.945 Å, b = 6.018 Å, c = 14.228 Å
Ba ×2 at 0.0000 0.5000 0.2078
Mg ×4 at 0.0000 0.2423 0.4413
Mg ×4 at 0.5000 0.7597 0.0745
Mg ×2 at 0.5000 0.0000 0.2930
Mg ×2 at 0.5000 0.5000 0.3772
Cu ×2 at 0.0000 0.0000 0.0913
Volume 211.7 Å³ per formula unit, formation energy 60 kJ/mol

### C3H8N2O
Space group P2_1/c (No. 14), 56 atoms in the conventional cell
Cell: a = 8.353 Å, b = 5.923 Å, c = 10.303 Å, β = 122.48 °
H ×4 at 0.2901 0.2693 0.5503
H ×4 at 0.3368 0.9505 0.8782
H ×4 at 0.9772 0.0468 0.8789
H ×4 at 0.2948 0.0180 0.4587
H ×4 at 0.4503 0.3279 0.3443
H ×4 at 0.7971 0.8121 0.2319
H ×4 at 0.5016 0.3930 0.1332
H ×4 at 0.8750 0.2545 0.2311
C ×4 at 0.3468 0.4020 0.0690
C ×4 at 0.6805 0.9255 0.2062
C ×4 at 0.8246 0.2837 0.9080
N ×4 at 0.2872 0.9680 0.6550
N ×4 at 0.8901 0.1821 0.8281
O ×4 at 0.1386 0.7965 0.9662
Volume 107.5 Å³ per formula unit, formation energy -438 kJ/mol

* * *

NdIrSb
Space group Pnma (No. 62), 12 atoms in the conventional cell
Cell: a = 7.291 Å, b = 4.559 Å, c = 7.833 Å
Nd ×4 at 0.5132 0.2500 0.3054; neighbours 6 Ir at 3.02–3.47 Å, 6 Sb at 3.17–3.31 Å, 6 Nd at 3.75–4.56 Å
Sb ×4 at 0.6784 0.2500 0.9130; neighbours 4 Ir at 2.67–2.79 Å, 6 Nd at 3.17–3.31 Å
Ir ×4 at 0.7955 0.2500 0.5883; neighbours 4 Sb at 2.67–2.79 Å, 6 Nd at 3.02–3.47 Å
Volume 65.1 Å³ per formula unit, formation energy -291 kJ/mol

MgSn
Space group Cmmm (No. 65), 4 atoms in the conventional cell
Cell: a = 4.648 Å, b = 4.688 Å, c = 4.240 Å
Mg ×2 at 0.0000 0.0000 0.0000; neighbours 8 Sn at 3.15–3.16 Å, 4 Mg at 3.30 Å
Sn ×2 at 0.0000 0.5000 0.5000; neighbours 8 Mg at 3.15–3.16 Å, 4 Sn at 3.30 Å
Volume 46.2 Å³ per formula unit, formation energy -27 kJ/mol

Na3H5C4O8
Space group P1 (No. 1), 20 atoms in the conventional cell
Cell: a = 3.432 Å, b = 8.323 Å, c = 8.376 Å, α = 66.40 °, β = 80.18 °, γ = 85.72 °
Na ×1 at 0.2758 0.8324 0.4622; neighbours 6 O at 2.32–2.47 Å
Na ×1 at 0.9979 0.9944 0.0056; neighbours 6 O at 2.34–2.50 Å
Na ×1 at 0.7287 0.1709 0.5237; neighbours 6 O at 2.34–2.48 Å
H ×1 at 0.9045 0.3771 0.8447; neighbours 1 C at 1.09 Å
H ×1 at 0.5224 0.3560 0.1442; neighbours 1 C at 1.11 Å
H ×1 at 0.0956 0.6171 0.1595; neighbours 1 C at 1.10 Å
H ×1 at 0.4703 0.6527 0.8528; neighbours 1 C at 1.11 Å
H ×1 at 0.4787 0.4974 0.5236; neighbours 1 O at 1.06 Å
C ×1 at 0.8973 0.6208 0.2754; neighbours 1 H at 1.10 Å, 2 O at 1.25–1.27 Å
C ×1 at 0.5782 0.7881 0.8081; neighbours 1 H at 1.11 Å, 2 O at 1.25 Å
C ×1 at 0.1043 0.3687 0.7321; neighbours 1 H at 1.09 Å, 2 O at 1.23–1.30 Å
C ×1 at 0.4219 0.2206 0.1820; neighbours 1 H at 1.11 Å, 2 O at 1.25 Å
O ×1 at 0.1358 0.2335 0.7053; neighbours 1 C at 1.23 Å, 3 Na at 2.45–2.50 Å
O ×1 at 0.8626 0.7618 0.2966; neighbours 1 C at 1.25 Å, 3 Na at 2.39–2.42 Å
O ×1 at 0.7031 0.8641 0.6460; neighbours 1 C at 1.26 Å, 3 Na at 2.34–2.40 Å
O ×1 at 0.4404 0.1662 0.0616; neighbours 1 C at 1.25 Å, 2 Na at 2.38–2.40 Å
O ×1 at 0.3019 0.1365 0.3432; neighbours 1 C at 1.26 Å, 3 Na at 2.32–2.38 Å
O ×1 at 0.7209 0.4797 0.3776; neighbours 1 C at 1.27 Å, 1 Na at 2.36 Å
O ×1 at 0.5622 0.8500 0.9224; neighbours 1 C at 1.25 Å, 2 Na at 2.34–2.35 Å
O ×1 at 0.2975 0.5119 0.6334; neighbours 1 H at 1.06 Å, 1 C at 1.30 Å, 1 Na at 2.47 Å
Volume 216.0 Å³ per formula unit, formation energy -2534 kJ/mol

CdRh2O4
Space group Fd-3m (No. 227), 56 atoms in the conventional cell, origin choice 2
Cell: a = 8.733 Å